The education watchdog visited Noel Park Primary School, in on February 4 and 5 to check it was still worthy of the ‘outstanding’ rating it received at its last full inspection in 2019.
Although Ofsted no longer issues single-word ratings, inspectors said the school, part of multi-academy trust Lift Schools, has taken effective action to maintain standards.
What follows is calculated results that someone left in the text.
Median bond lengths in relaxed crystals (computed, machine-learned potential)

| bond | neighbours | average length, median (Å) | average length, middle 80% (Å) | crystals | example |
| --- | --- | --- | --- | --- | --- |
| P(V)–S | 4 | 2.04 | 2.03–2.05 | 86 | Li6Zn3P4S16 |
| As(V)–S | 4 | 2.16 | 2.15–2.18 | 6 | K3NdAs2S8 |
| Sb(V)–S | 4 | 2.33 | 2.33–2.34 | 12 | Na3SbS4 |

* * *

Mixtures of solids and their lowest-energy products at 0 K

P2S5 + MoS2: no products of lower energy found
3 MgBr2 + 2 La = 3 Mg + 2 LaBr3   -2.43 ± 0.2 eV

* * *

Relaxed crystal structures (±0.03 eV/atom)

### Sr10P6SO24
Space group P-3 (No. 147), 41 atoms in the conventional cell
Cell: a = 9.769 Å, c = 7.174 Å
Sr ×6 at 0.9864 0.7419 0.7421; neighbours 7 O at 2.48–3.19 Å, 1 S at 3.01 Å
Sr ×2 at 0.6667 0.3333 0.4804; neighbours 9 O at 2.59–2.72 Å
Sr ×2 at 0.6667 0.3333 0.9784; neighbours 9 O at 2.48–3.25 Å
P ×6 at 0.3692 0.9705 0.7528; neighbours 4 O at 1.54 Å
S ×1 at 0.0000 0.0000 0.5000; neighbours 6 Sr at 3.01 Å
O ×6 at 0.4796 0.1504 0.7384; neighbours 1 P at 1.54 Å, 3 Sr at 2.50–2.74 Å
O ×6 at 0.1003 0.3815 0.5692; neighbours 1 P at 1.54 Å, 3 Sr at 2.48–2.79 Å
O ×6 at 0.0654 0.3105 0.9057; neighbours 1 P at 1.54 Å, 4 Sr at 2.56–3.25 Å
O ×6 at 0.1130 0.5776 0.7949; neighbours 1 P at 1.54 Å, 3 Sr at 2.48–2.72 Å
Volume 592.9 Å³ per formula unit, formation energy -3.258 eV/atom
Same arrangement of atoms: Ba10P6SO24

---

### Zn2Ta4P6S3O36
Space group P3c1 (No. 158), 102 atoms in the conventional cell
Cell: a = 8.568 Å, c = 22.025 Å
Ta ×2 at 0.3333 0.6667 0.6426; neighbours 6 O at 1.90–2.01 Å
Ta ×2 at 0.0000 0.0000 0.9780; neighbours 6 O at 1.94–1.98 Å
Ta ×2 at 0.6667 0.3333 0.0182; neighbours 6 O at 1.93–1.96 Å
Ta ×2 at 0.6667 0.3333 0.3069; neighbours 6 O at 1.93–2.01 Å
Zn ×2 at 0.3333 0.6667 0.3661; neighbours 6 O at 1.96–2.12 Å
Zn ×2 at 0.0000 0.0000 0.6906; neighbours 6 O at 2.01–2.13 Å
P ×6 at 0.2799 0.0033 0.5864; neighbours 4 O at 1.47–1.56 Å
P ×6 at 0.9518 0.3245 0.9136; neighbours 4 O at 1.47–1.57 Å
S ×6 at 0.6196 0.6663 0.2530; neighbours 4 O at 1.42–1.51 Å
O ×6 at 0.5132 0.6434 0.3056; neighbours 1 S at 1.42 Å, 1 Zn at 2.12 Å
O ×6 at 0.1346 0.6466 0.6966; neighbours 1 S at 1.51 Å, 1 Ta at 2.01 Å
O ×6 at 0.2193 0.0495 0.6427; neighbours 1 P at 1.47 Å, 1 Zn at 2.01 Å
O ×6 at 0.7946 0.9406 0.0332; neighbours 1 P at 1.54 Å, 1 Ta at 1.98 Å
O ×6 at 0.8683 0.3805 0.9647; neighbours 1 P at 1.53 Å, 1 Ta at 1.96 Å
O ×6 at 0.4660 0.3017 0.3558; neighbours 1 P at 1.57 Å, 1 Ta at 1.93 Å
O ×6 at 0.3053 0.4505 0.4064; neighbours 1 P at 1.47 Å, 1 Zn at 1.96 Å
O ×6 at 0.3192 0.8459 0.5960; neighbours 1 P at 1.56 Å, 1 Ta at 1.90 Å
O ×6 at 0.0434 0.8316 0.7511; neighbours 1 S at 1.43 Å, 1 Zn at 2.13 Å
O ×6 at 0.9180 0.1338 0.9294; neighbours 1 P at 1.55 Å, 1 Ta at 1.94 Å
O ×6 at 0.7052 0.1650 0.0651; neighbours 1 P at 1.54 Å, 1 Ta at 1.93 Å
O ×6 at 0.6509 0.5076 0.2497; neighbours 1 S at 1.51 Å, 1 Ta at 2.01 Å
Volume 700.1 Å³ per formula unit, formation energy -2.388 eV/atom

---

### ZnTaPS2O12
Space group Cc (No. 9), 204 atoms in the conventional cell
Cell: a = 14.424 Å, b = 8.366 Å, c = 23.601 Å, β = 90.06 °
Ta ×4 at 0.5056 0.4969 0.3493; neighbours 6 O at 1.87–2.08 Å
Ta ×4 at 0.1647 0.4974 0.0162; neighbours 6 O at 1.87–2.06 Å
Ta ×4 at 0.8338 0.4989 0.6826; neighbours 6 O at 1.91–2.01 Å
Zn ×4 at 0.0053 0.9766 0.6502; neighbours 6 O at 1.95–2.21 Å
Zn ×4 at 0.1705 0.5019 0.3179; neighbours 6 O at 1.95–2.15 Å
Back to the text.
The report, published on March 11, said pupils “thrive” and behaviour was “exemplary”.
Inspectors said staff have the “highest expectations” of all pupils, who in turn enjoy learning and take great pride in the high-quality work they produce.Pupils at Noel Park Primary School enjoy learning and take pride in their work said Ofsted (Image: Noel Park Primary School)
The report said: “From the Nursery onwards, all pupils discover a world of possibilities and opportunities.
“For example, a termly careers week introduces pupils to the future world of work. Pupils talk enthusiastically about their conversations with an architect, fashion designer and film director.”
Alongside trips to Westminster Abbey and the Natural History Museum, inspectors were also impressed that the school council collects donations for a local food bank and its eco-council picks litter in nearby parks.
The report said children are taught from a “highly ambitious” and well-sequenced curriculum, which in some cases “exceeds what is expected nationally”.
In it, pupils build an understanding of the past including Greek and Roman history, and a scientific appreciation of how plants grow and evolve.
Extra curricular activities such as Japanese, street dance and ballet were also praised.
The report said children with special educational needs and/or disabilities (SEND) are “exceptionally well supported” and there is an in-house speech and language therapist.
Ofsted also praised “high expectations” for behaviour, with personal development “at the heart of the school”, and teachers “rightly proud” to work there.
School principal Tamsin Brown said she was “exceptionally proud” of the whole school community.
She added: “This is a brilliant report to read about our school. I am delighted that Ofsted found our pupils to be calm and polite, that they are “highly focused” and enjoy learning, and that my brilliant team of teachers are recognised as experts in their subject areas. We are all really proud to work here.”
David Atter, regional education director for Lift Schools, said it was “a fantastic achievement by everyone”.
The school, in Gladstone Avenue, Wood Green, has 620 pupils aged from three to 11.